महाराष्ट्र शासन

Early Childhood Education Section

Early Childhood Education Section

+++
Relaxed crystal structure (computed, from a machine-learned potential, ±0.05 eV/atom)

NaPd2Zn
Space group Fm-3m (No. 225), 16 atoms in the conventional cell
Cell: a = 6.202 Å
Na ×4 at 0.5000 0.5000 0.0000
Zn ×4 at 0.5000 0.0000 0.0000
Pd ×8 at 0.2500 0.7500 0.7500
Volume 59.6 Å³ per formula unit, formation energy −0.275 eV/atom
+++
-- end --


The recents scientific research has proved that the 0 to 6 years is the most significant period in everyons life. This is the crucial period where emotional, social and intellectual developements of a child takes place. A child acquires many motor skills during the period as brain growth is very fast. Attudes and emotional reactions are also learnt, acquisition of new habits take p[lace during this period. All thease learnt things reflect in the change of behavioural pattern which is more or less permanent. Therefore a purposeful scientific instruction to the children of that age group will lead to all around developemen. Therefore process. Social reformers, educationists and the common man too has accepted the importance of early childhood education.

General Objectives :
  1. To plan district level training
  2. Fot the extension and development of the early childhood Education, participation and involvements of NGOs and voluntary organization is needed. The department coordinates the activities with the help of thease norganizations.
  3. New concepts and thought are introduced to balwadi tais and anganwadi tais during the training.
  4. Teaching aids are helpful to make the teaching process more effective and interesting. Training courses are arranged, where balwadi tais and anganwadi tais learn to prelare simple audio video aids.training material is also developed in few workshops.
  5. To understand the diffrence between growth and developments.
  6. To introduce balwadi tais and anganwadi tais to healthy habits, helth and balanced diet.
  7. A regular attendance of a child in balwadi helps to develop interest about the school
  8. To prepare the syllabus of early childhood education.
  9. To develop study/training material like handbook for various training programmes of project officers, balwadi tais and anganwadi tais, supervisors etc.
  10. To develop joyful activities to facilitate the instruction of early childhood age-group education.
  11. To introduce various stages and history of early childhood Education.

Programmes during the year 2011-12.

The artical 45 of the indian constitution says about compulsory pre-primary education for the age group 6 to 14. The 86th amendment to the constitution widens the responsibility of the Govt, making early childhood Education compulsary as well as for the age group 3 to 6 years. Government introduced the act of free compulsary primary education upto 14 years of age in the year 2009. The implementation of that act in the state of maharashtra was the first step.later MSCERT developed the curriculum/syllabus of early childhood education. MSCERT was declared as the main body for the training purpose of balwadi tais and anganwadi tais.
MSCERT AND UNICEF jointly organized a training programme for CDPOs, anganwadi tais& anganwadi supervisors at central institute of road transport, bhosari pune nasik highway, pune.
Lecturers in thye departments attended the workshop organized by MSCERT. The director, MSCERT had his valuable contributions tn the meeting organized by hon. Minister of education. Training modules were developed, also audio-visual progrmmes were edited and CDs were distributed to the partcipants.
Study tours were organized to observe innovative experiments in the field of early childhood Education. Nayi Tamil SEVAGRAM, Vardha Shishuvihar, Dhruv Balak Mandir, Yavatmal. Centre for learning resources, pune, conducting mulshi anganwadi , Gali gali sim sim at mumbai are the few places visited by the departmental in all futher training programmes all these activities lead to the enrichment of ECE in the state.

Training Plan :

The training material was developed on the basis of curriculum made by the department. Training modules were also developed.
The advance of Rs. 10,00,000/- from UNICEF mumbai was received for material development and syllabus ( printing ) but we could utilize only Rs. 8.25 lacs there is Rs 95,000/- balance outstanding of ECE in the account of SBTE.

Sr no month During of training Details.
1 April 7/4/2011 1 day Outlay & design of frount page of handbook for ECE.
2 june 15& 16/2011 2 days Planning of pilot project for balwadi/anganwadi tais.
3 August 30/8/2011 1 day Planning of pilot project for balwadi/anganwadi tais.
4 September 15&16/9/2011 2 days Meeting along with UNICEFF offcers for training balwadi/anganwadi tais.
5 September 23/9/2011 1 day Meeting alongwith UNICEFF offcers for training balwadi/anganwadi tais.
6 September 29/9/2011 1 day Meeting in council for development of questionnaire for balwadi/anganwadi tais.
7 October 5/10/2011 1 day Finalization of press copy of questionnaire in the council.
8 October 11 to 13/10/2011 3 days Meeting for Planning of training for Anganwadi tais / Balwadi tais in the council.
9 October 14/10/2011 1 day Meeting for Planning of training at state level for anganwadi tais / balwadi tais in council
10 October 17/10/2011 1 day Meeting for Planning of training at state level for anganwadi tais / balwadi tais in the council framing of time table.
11 October 20/10/2011 1 day Meeting for Planning of training at state level for anganwadi tais / balwadi tais in the council and allotting topic-units to experts for further lectures according to time table.
12 October 21/10/2011 1 day Meeting for Planning of training at state level for anganwadi tais / balwadi tais in the council
13 November 14/11/2011 1 day Meeting with UNICEF offcers for planning of further programmes.
14 December 12/12/2011 1 day Meeting on pilot project in the council.
15 February 1/2/2010 1 day Meeting for developments of training material editing of CDs, DVDs etc.
16 February 9/2/2012 1 day Meeting for developments of training material editing of CDs, DVDs etc.
17 February 11/2/2012 1 day Meeting for developments of training material editing of CDs, DVDs etc.
18 February 13-18/2/2012 1 day Meeting for developments of training material editing of CDs, DVDs etc.
19 February 20-25-/2/2012 6 day Meeting for developments of training material,editing of CDs, DVDs etc.
20 March 19/3/2012. 1 day Workshop to develop training modules for training of CDPOs and supervisors.

## Relaxed crystal structures (computed, machine-learned potential, ±1.2 kcal/mol per atom)

TbAg2Cd
Space group Fm-3m (No. 225), 16 atoms in the conventional cell
Cell: a = 6.907 Å
Tb ×4 at 0.5000 0.0000 0.5000; neighbours 8 Ag at 2.99 Å, 6 Cd at 3.45 Å
Cd ×4 at 0.5000 0.5000 0.5000; neighbours 8 Ag at 2.99 Å, 6 Tb at 3.45 Å
Ag ×8 at 0.2500 0.2500 0.7500; neighbours 4 Cd at 2.99 Å, 4 Tb at 2.99 Å, 6 Ag at 3.45 Å
Volume 82.4 Å³ per formula unit, formation energy -25 kcal/mol

---

NaMgCr3O8
Space group P1 (No. 1), 13 atoms in the conventional cell
Cell: a = 5.136 Å, b = 5.168 Å, c = 6.446 Å, α = 90.26 °, β = 90.09 °, γ = 114.85 °
Na ×1 at 0.0091 0.0061 0.9910; neighbours 6 O at 2.30–2.40 Å
Mg ×1 at 0.6645 0.3404 0.2611; neighbours 4 O at 1.96–2.01 Å
Cr ×1 at 0.6468 0.3616 0.7395; neighbours 4 O at 1.68–1.78 Å
Cr ×1 at 0.0075 0.0058 0.4986; neighbours 6 O at 1.94–2.02 Å
Cr ×1 at 0.3473 0.6507 0.2685; neighbours 4 O at 1.59–1.82 Å
O ×1 at 0.2824 0.2357 0.7069; neighbours 2 Cr at 1.72–1.94 Å, 1 Na at 2.32 Å
O ×1 at 0.2496 0.2695 0.2837; neighbours 2 Cr at 1.82–1.98 Å, 1 Mg at 2.01 Å, 1 Na at 2.34 Å
O ×1 at 0.7311 0.7518 0.2822; neighbours 2 Cr at 1.82–2.02 Å, 1 Mg at 2.01 Å, 1 Na at 2.40 Å
O ×1 at 0.7949 0.7166 0.7118; neighbours 2 Cr at 1.68–1.99 Å, 1 Na at 2.30 Å
O ×1 at 0.2294 0.7776 0.4645; neighbours 2 Cr at 1.65–1.97 Å
O ×1 at 0.7715 0.2235 0.5280; neighbours 2 Cr at 1.78–1.98 Å, 1 Mg at 1.98 Å
O ×1 at 0.7070 0.2478 0.9708; neighbours 1 Cr at 1.68 Å, 1 Mg at 1.96 Å, 1 Na at 2.37 Å
O ×1 at 0.2588 0.7128 0.0433; neighbours 1 Cr at 1.59 Å, 1 Na at 2.39 Å
Volume 155.2 Å³ per formula unit, formation energy -614 kcal/mol

---

Be3Ru
Space group P6_3/mmc (No. 194), 8 atoms in the conventional cell
Cell: a = 4.767 Å, c = 3.766 Å
Be ×6 at 0.1617 0.3235 0.2500; neighbours 6 Be at 2.31 Å, 4 Ru at 2.36–2.38 Å
Ru ×2 at 0.3333 0.6667 0.7500; neighbours 12 Be at 2.36–2.38 Å, 6 Ru at 3.33 Å
Volume 37.0 Å³ per formula unit, formation energy -26 kcal/mol

## Relaxed crystal structures (±3 kJ/mol per atom)

Tl2CuPbN6O12
Space group Fmmm (No. 69), 88 atoms in the conventional cell
Cell: a = 10.447 Å, b = 10.489 Å, c = 10.949 Å
Tl ×8 at 0.7500 0.7500 0.7500; neighbours 8 O at 3.05–3.11 Å
Cu ×4 at 0.0000 0.0000 0.5000; neighbours 4 N at 2.03 Å
Pb ×4 at 0.5000 0.5000 0.0000; neighbours 12 O at 2.73–2.78 Å
N ×8 at 0.5000 0.8053 0.0000; neighbours 2 O at 1.24 Å, 1 Cu at 2.04 Å
N ×8 at 0.8053 0.5000 0.0000; neighbours 2 O at 1.24 Å, 1 Cu at 2.03 Å
N ×8 at 0.5000 0.5000 0.7104; neighbours 2 O at 1.25 Å
O ×16 at 0.8979 0.7444 0.5000; neighbours 1 N at 1.24 Å, 1 Pb at 2.78 Å
O ×16 at 0.2441 0.5000 0.5974; neighbours 1 N at 1.24 Å, 1 Pb at 2.76 Å, 2 Tl at 3.11 Å
O ×16 at 0.5000 0.3985 0.7707; neighbours 1 N at 1.25 Å, 1 Pb at 2.73 Å, 2 Tl at 3.05 Å
Volume 299.9 Å³ per formula unit, formation energy -786 kJ/mol

---

NaSO3F
Space group P-3m1 (No. 164), 12 atoms in the conventional cell
Cell: a = 5.465 Å, c = 6.470 Å
Na ×1 at 0.0000 0.0000 0.5000; neighbours 6 O at 2.43 Å
Na ×1 at 0.0000 0.0000 0.0000; neighbours 6 O at 2.34 Å
S ×2 at 0.3333 0.6667 0.2887; neighbours 3 O at 1.44 Å, 1 F at 1.58 Å
O ×6 at 0.1853 0.8147 0.2405; neighbours 1 S at 1.44 Å, 2 Na at 2.34–2.43 Å
F ×2 at 0.3333 0.6667 0.5321; neighbours 1 S at 1.58 Å
Volume 83.7 Å³ per formula unit, formation energy -1149 kJ/mol

---

HoPO4
Space group I4_1/amd (No. 141), 24 atoms in the conventional cell, origin choice 2
Cell: a = 6.869 Å, c = 6.001 Å

Annexure - 6

## Relaxed crystal structures (computed, from a machine-learned potential, ±5 kJ/mol per atom)

Zr2N2O
Space group P1 (No. 1), 40 atoms in the conventional cell
Cell: a = 8.737 Å, b = 8.745 Å, c = 8.751 Å, α = 109.37 °, β = 109.44 °, γ = 109.50 °
Zr ×1 at 0.5130 0.5001 0.5011; neighbours 3 N at 2.09–2.13 Å, 3 O at 2.19–2.24 Å
Zr ×1 at 0.2076 0.7496 0.4657; neighbours 3 O at 2.11–2.24 Å, 3 N at 2.12–2.16 Å
Zr ×1 at 0.9646 0.2156 0.2495; neighbours 4 N at 2.13–2.23 Å, 2 O at 2.14–2.21 Å
Zr ×1 at 0.4753 0.7192 0.2509; neighbours 3 N at 2.08–2.11 Å, 3 O at 2.18–2.31 Å
Zr ×1 at 0.2931 0.2465 0.0343; neighbours 3 N at 2.06–2.20 Å, 3 O at 2.14–2.23 Å
Zr ×1 at 1.0000 0.9981 0.4894; neighbours 5 N at 2.11–2.22 Å, 1 O at 2.30 Å
Zr ×1 at 0.5015 0.0001 0.0013; neighbours 4 N at 2.14–2.20 Å, 2 O at 2.15–2.18 Å
Zr ×1 at 0.9845 0.4945 0.9958; neighbours 4 N at 2.09–2.19 Å, 2 O at 2.27 Å
Zr ×1 at 0.2413 0.5305 0.7843; neighbours 3 N at 2.11–2.21 Å, 3 O at 2.14–2.19 Å
Zr ×1 at 0.7481 0.9656 0.7150; neighbours 4 N at 2.15–2.20 Å, 2 O at 2.16 Å
Zr ×1 at 0.7524 0.4710 0.2135; neighbours 5 N at 2.12–2.25 Å, 1 O at 2.24 Å
Zr ×1 at 0.2524 0.0349 0.2856; neighbours 4 N at 2.14–2.22 Å, 2 O at 2.16–2.22 Å
Zr ×1 at 0.7180 0.7583 0.9692; neighbours 5 N at 2.12–2.21 Å, 1 O at 2.29 Å
Zr ×1 at 0.0274 0.7806 0.7514; neighbours 4 N at 2.09–2.17 Å, 2 O at 2.30–2.34 Å
Zr ×1 at 0.5354 0.2820 0.7482; neighbours 5 N at 2.13–2.26 Å, 1 O at 2.21 Å
Zr ×1 at 0.7874 0.2500 0.5412; neighbours 5 N at 2.15–2.24 Å, 1 O at 2.19 Å
N ×1 at 0.7691 0.7291 0.7354; neighbours 4 Zr at 2.09–2.20 Å
N ×1 at 0.5394 0.5119 0.2717; neighbours 4 Zr at 2.11–2.20 Å
N ×1 at 0.5048 0.7664 0.0399; neighbours 4 Zr at 2.10–2.21 Å
N ×1 at 0.9565 0.7279 0.4732; neighbours 4 Zr at 2.14–2.21 Å
N ×1 at 0.0142 0.4670 0.2390; neighbours 4 Zr at 2.13–2.24 Å
N ×1 at 0.7370 0.0156 0.9675; neighbours 4 Zr at 2.14–2.21 Å
N ×1 at 0.9966 0.5379 0.7664; neighbours 4 Zr at 2.10–2.19 Å
N ×1 at 0.7622 0.2302 0.7739; neighbours 4 Zr at 2.10–2.17 Å
N ×1 at 0.9695 0.9558 0.2267; neighbours 4 Zr at 2.11–2.23 Å
N ×1 at 0.2585 0.9873 0.0324; neighbours 4 Zr at 2.14–2.20 Å
N ×1 at 0.4861 0.2252 0.9551; neighbours 4 Zr at 2.06–2.25 Å
N ×1 at 0.7259 0.9642 0.4572; neighbours 4 Zr at 2.08–2.22 Å
N ×1 at 0.7716 0.5458 0.0112; neighbours 4 Zr at 2.09–2.24 Å
N ×1 at 0.0480 0.2738 0.5334; neighbours 4 Zr at 2.11–2.24 Å
N ×1 at 0.2730 0.0294 0.5430; neighbours 4 Zr at 2.12–2.22 Å
N ×1 at 0.5353 0.2656 0.4855; neighbours 4 Zr at 2.09–2.26 Å
O ×1 at 0.2791 0.7609 0.7265; neighbours 4 Zr at 2.11–2.34 Å
O ×1 at 0.2293 0.2736 0.2650; neighbours 4 Zr at 2.14–2.23 Å
O ×1 at 0.4623 0.7384 0.5148; neighbours 4 Zr at 2.16–2.30 Å
O ×1 at 0.2446 0.7714 0.2307; neighbours 4 Zr at 2.16–2.27 Å
O ×1 at 0.2225 0.4486 0.9847; neighbours 4 Zr at 2.14–2.31 Å
O ×1 at 0.4528 0.4892 0.7225; neighbours 4 Zr at 2.19–2.29 Å
O ×1 at 0.7257 0.2343 0.2704; neighbours 4 Zr at 2.15–2.24 Å
O ×1 at 0.0340 0.0535 0.7775; neighbours 4 Zr at 2.14–2.30 Å
Volume 64.4 Å³ per formula unit, formation energy -1113 kJ/mol

---

MgNiH2
Space group P4/mmm (No. 123), 4 atoms in the conventional cell
Cell: a = 3.250 Å, c = 3.185 Å
Mg ×1 at 0.5000 0.5000 0.0000; neighbours 8 H at 2.28 Å
Ni ×1 at 0.0000 0.0000 0.5000; neighbours 4 H at 1.62 Å
H ×2 at 0.5000 0.0000 0.5000; neighbours 2 Ni at 1.62 Å, 4 Mg at 2.28 Å
Volume 33.6 Å³ per formula unit, formation energy -69 kJ/mol

---

LiSr2CrZrO6
Space group Immm (No. 71), 22 atoms in the conventional cell
The text goes on here.

Material published during 2011-12 by early childhood education section
Sr.no Material published No of.copies
1 E C E handbook- bhashanubhav 2500
2 E C E handbook- parisar parichay and vidnyananubhav 2500
3 E C E handbook sharirik va karak vikar 2500
4 E C E handbook- vachan, lekhan va ganan siddhata 2500
5 E C E handbook- kalanubhav, sarjanshilata, soundarya srushticha vikas. 2500

Annexure - 7

Training/workshop/seminars attended in the state and out of state. ( Except MSCERT)
Sr.no Training/workshop/seminars/meeting etc venue date Name of the officers who attended
1 Training programme for Anganwadi Tais/Balwadi tais CCRT Bhosari pune 31/10/11 to 5/11/11 Mrs.lata sanap lecturer
2 Training programme for Anganwadi Tais/Balwadi tais CCRT Bhosari pune 14/11/11 to 19/11/22 Mrs.lata sanap lecturer
3 Workshop on child care and nurturing mangements NCERT NEW DELHI 16/1/2012 to 20/1/2012 Mrs.lata sanap lecturer
4 Developments norms for pre-school admissions,admission fees syllabus etc-commitee meeting. Mantralay mumbai 21/2/2012 Shri. N.K jarag Director Mrs.lata sanap lecture
5 Study tour to vardha, yavatmal for observing the work of voluntary agencies. Vardha
nayi tamil
9/4/2012 & 10/4/2012 Dr. Shakuntala kale I/C
Jt. Director
Shri.P.L surduse
Section head; Mrs.lata sanap lecturer
6 Study tour to Ahmedabad. Ahmedabad 28/11/2011 To 30/11/2011 Dr. Shakuntala kale I/C
Jt. Director
Shri. Dinkar patil, jt.D